____________
# Crystal structure (computed, machine-learned potential, ±0.05 eV/atom)

AgH
Space group P6_3mc (No. 186), 4 atoms in the conventional cell
Cell: a = 3.152 Å, c = 5.118 Å
Ag ×2 at 0.3333 0.6667 0.9985
H ×2 at 0.3333 0.6667 0.3765
Volume 22.0 Å³ per formula unit, formation energy 0.233 eV/atom
Same arrangement of atoms: CdS, PbC, MgTe, CoO
____________

How many lines before this contain "arrangement"?

1